== Exercise ==
Keep only the lines further down with "P-6m2".

== Given ==
~~~
# Relaxed crystal structure (calculated, ±0.03 eV per atom)

### HfO2
Space group P2_12_12 (No. 18), 12 atoms in the conventional cell
Cell: a = 5.080 Å, b = 5.176 Å, c = 4.910 Å
Hf ×4 at 0.7772 0.2814 0.7285; neighbours 7 O at 2.00–2.25 Å
O ×2 at 0.0000 0.5000 0.4250; neighbours 4 Hf at 2.16–2.19 Å
O ×2 at 0.0000 0.0000 0.5107; neighbours 4 Hf at 2.13–2.15 Å
O ×4 at 0.8128 0.6646 0.8936; neighbours 3 Hf at 2.00–2.25 Å
Volume 32.3 Å³ per formula unit, formation energy -11.40 eV per formula unit

-----

Mixtures of solids and their lowest-energy products at 0 K (computed)

In2S3 + 2 Tm ⟶ 2 In + Tm2S3   -783 ± 20 kJ/mol
DyBr3 + Pb: no products of lower energy found

---

MnF2 + Pd: no products of lower energy found

SnSe2 + Er2Se3: no products of lower energy found

GeCl4 + AsCl5: no products of lower energy found

Pr2O3 + Pt: no products of lower energy found

CO2 + CdO -> CdCO3
Formation energies (kcal/mol): CO2 -102; CdO -61; CdCO3 -183.
ΔE = 1×(-183) − 1×(-102) − 1×(-61) = -20 ± 1.9 kcal/mol

WBr6 + 2 Tm -> W + 2 TmBr3
Formation energies (kcal/mol): WBr6 -71; Tm 0; W 0; TmBr3 -186.
ΔE = 1×(0) + 2×(-186) − 1×(-71) − 2×(0) = -301 ± 4 kcal/mol

Rb2Se + Al: no products of lower energy found

3 CeF4 + Lu -> 3 CeF3 + LuF3
Formation energies (kcal/mol): CeF4 -455.2; Lu 0.0; CeF3 -408.7; LuF3 -402.3.
ΔE = 3×(-408.7) + 1×(-402.3) − 3×(-455.2) − 1×(0.0) ≈ -263 ± 7 kcal/mol

SnS2 + 2 Mg -> Sn + 2 MgS
Formation energies (kcal/mol): SnS2 -35.6; Mg 0.0; Sn 0.0; MgS -80.5.
ΔE = 1×(0.0) + 2×(-80.5) − 1×(-35.6) − 2×(0.0) ≈ -125 ± 4 kcal/mol

5 MnO2 + 4 Np -> 3 Mn + 2 MnO + 4 NpO2
Formation energies (kcal/mol): MnO2 -126.74; Np 0.00; Mn 0.00; MnO -94.17; NpO2 -254.39.
ΔE = 3×(0.00) + 2×(-94.17) + 4×(-254.39) − 5×(-126.74) − 4×(0.00) ≈ -572 ± 9 kcal/mol

---

3 NbBr5 + 5 Tm → 3 Nb + 5 TmBr3   -2286 ± 40 kJ/mol
Nb2O5 + 2 HgO → Hg2Nb2O7   -27 ± 18 kJ/mol
ReCl4 + MoCl4: no products of lower energy found
TaBr5 + ZrBr4: no products of lower energy found

---

BeBr2 + PdBr2: no products of lower energy found
ThSe2 + Zr ⟶ ThSe + ZrSe   -14 ± 4 kcal/mol
SiBr4 + Ag: no products of lower energy found
WBr4 + 2 Ba ⟶ W + 2 BaBr2   -298 ± 3 kcal/mol
ZnF2 + 2 K ⟶ Zn + 2 KF   -87 ± 2 kcal/mol
2 CuO + Pb ⟶ Cu2PbO2   -21 ± 2 kcal/mol

-----

## Crystal structures (calculated, ±0.05 eV per atom)

Mg6TiSi
Space group Amm2 (No. 38), 16 atoms in the conventional cell
Cell: a = 4.795 Å, b = 6.239 Å, c = 10.655 Å
Mg ×4 at 0.5000 0.2518 0.0819; neighbours 8 Mg at 2.99–3.14 Å, 2 Ti at 3.00–3.18 Å, 2 Si at 3.06 Å
Mg ×2 at 0.5000 0.5000 0.8334; neighbours 10 Mg at 2.98–3.11 Å, 2 Ti at 3.12 Å
Mg ×4 at 0.0000 0.2461 0.9140; neighbours 1 Si at 2.89 Å, 8 Mg at 2.99–3.17 Å, 2 Ti at 3.01 Å
Mg ×2 at 0.0000 0.5000 0.6676; neighbours 10 Mg at 2.98–3.11 Å, 2 Si at 3.12 Å
Ti ×2 at 0.5000 0.5000 0.3229; neighbours 2 Si at 2.81 Å, 10 Mg at 3.00–3.18 Å
Si ×2 at 0.0000 0.5000 0.1845; neighbours 2 Ti at 2.81 Å, 8 Mg at 2.89–3.12 Å
Volume 159.4 Å³ per formula unit, formation energy 0.61 eV per formula unit

---

GdZnSi
Space group P-6m2 (No. 187), 3 atoms in the conventional cell
Cell: a = 4.116 Å, c = 4.066 Å
Gd ×1 at 0.6667 0.3333 0.5000; neighbours 6 Zn at 3.13 Å, 6 Si at 3.13 Å, 8 Gd at 4.07–4.12 Å
Zn ×1 at 0.3333 0.6667 0.0000; neighbours 3 Si at 2.38 Å, 6 Gd at 3.13 Å
Si ×1 at 0.0000 0.0000 0.0000; neighbours 3 Zn at 2.38 Å, 6 Gd at 3.13 Å
Volume 59.6 Å³ per formula unit, formation energy -1.99 eV per formula unit

---

Tm3InS6
Space group Pnnm (No. 58), 40 atoms in the conventional cell
~~~

== Solution ==
Space group P-6m2 (No. 187), 3 atoms in the conventional cell